Donna: How did they fit in there?
The Doctor: They're bigger on the inside.
Thought that was a good quote to begin I've hit a brick wall with the sleeves of my jacket. Long story but I know I've cut everytihg right yet I appear to have 'dropped sleeves'?! Rather than it sitting on my shoulder which is odd for a gathered sleevecap.
Anyway....back on topic after untacking my sleeves I decided to start work on the pocket. My 'practice' pockets on fabric scrap were so bad I'm not even going to show you them. But I got to the point where I had to just go for it. (Small note if you make the Beatrix Jacket I recommend you plan your pocket position on your toile, then mark it on your fabric. And then sew your pockets BEFORE you sew the panels together. It would have made this a whole lot easier if I had thought of that before I sewed it together. lol).
I tried sewing from the instructions in the booklet but they confused me a little so I got out my trusty readers digest sewing book and turned to the relevent page (Read it about 100 times lol!) and started the prep.
Next comes calculated results. The page continues afterwards.
'''
Computed electron affinities of radicals (gas phase, 298.15 K, ±2 kJ/mol)

radical: anion, electron affinity (kJ/mol)
[O]S(=O)(=O)COC(F)(F)F: O=S(=O)([O-])COC(F)(F)F, 489.2
O=S(=O)(O)[CH]OC(F)(F)F: O=S(=O)(O)[CH-]OC(F)(F)F, 268.0
[O]S(=O)(=O)COc1ccccc1: O=S(=O)([O-])COc1ccccc1, 469.9
O=S(=O)(O)[CH]Oc1ccccc1: O=S(=O)(O)[CH-]Oc1ccccc1, 226.4
[O]S(=O)(=O)CS: O=S(=O)([O-])CS, 462.4
O=S(=O)(O)[CH]S: O=S(=O)(O)[CH-]S, 229.2
O=S(=O)(O)C[S]: O=S(=O)(O)C[S-], 332.3
'''
(end of the data)
I marked the pocket by tacking in a white thread (as per instructions three lines horizontally, 2 vertically) realising from my past disaster that I shouldn't make the distance from centre line to top/bottom line too wide or else you end up with too much of a gap.
I used those measurements to draft the 'flap' and the pocket lining. I decided to use my leftover waistcoat fabric for the lining. I then tacked the flaps in place on the outside, right side to right side (the bottom of flap should sit just above centreline). sorry I don't have a photo. And pinned the pocket in place over the flap (stright edge should sit 10mm past the bottom line).
I then - shoving all the fabric into a small place hence my earlier suggestion - sewed a square using tacking for a guide.
As you can see it wasn't the neatest. You then slash the centre of the square stopping 10mm from each end (tip: mark this so you don't get carried away). Then cut the 'Y' shapes (Tip: Put a pin within the square at the ends, like when you slash buttonholes to stop you making the mistake I did first time and snipping too far). Then remove basting stitches.
Pasted in at this point: simulation data
____________
**Acidities (calculated, isolated molecules, 298.15 K, ±2 kJ/mol)**

CC(CS(C)(=O)=O)O[N+](=O)[O-]:

ion formed: atom, deprotonation enthalpy (kJ/mol)
[CH2-]S(=O)(=O)CC(C)O[N+](=O)[O-]: C, 1491

C#CCNC(=O)C(C=O)CC(C)C:

C#CCNC(=O)[C-](C=O)CC(C)C: C, 1391
C#CC[N-]C(=O)C(C=O)CC(C)C: N, 1439
[C-]#CCNC(=O)C(C=O)CC(C)C: C, 1536

O=CCOC(=O)CS:

O=CCOC(=O)C[S-]: S, 1420
O=CCOC(=O)[CH-]S: C, 1464
O=C[CH-]OC(=O)CS: C, 1474

CC(=O)OCC(=O)OCC(F)(F)F:

CC(=O)O[CH-]C(=O)OCC(F)(F)F: C, 1483
[CH2-]C(=O)OCC(=O)OCC(F)(F)F: C, 1508

Nc1ccc2cc(C(F)(F)F)oc2c1:

[NH-]c1ccc2cc(C(F)(F)F)oc2c1: N, 1483
____________
(end of the data)
Then pushthe lining back through the hole and press. Attached the other pocket lining peice to the bottom 'lip'. Then sew the two lining peices together as in pic above.
Then I tacked down the flap a couple milimetres down from the top (see pin in pic).
As you can see I made a slight error which meant the lining shows past the flap...but it was too late to do anything. If I'd used a fabric for lining that was same as exterior it wouldn't be so obvious.
-- a data listing --
=====
Proton affinities (calculated, isolated molecules, 298.15 K, ±0.4 kcal/mol)

**BCCO**

ion formed: atom | proton affinity (kcal/mol)
BCC[OH2+]: O | 187.8

**BCCOC**

BCC[OH+]C: O | 195.2
=====
(end of the data)
But I just couldn't resist the groovy paisley lining.
As you can see I tried to make sure the flaps and pocket were in proportion to the jacket itself. I also tried to make the pockets deep to fit lots of stuff in them.